“The Student Body will judge you”

NJCU Increases Tuition Again

Photo courtesy of Pixabay.com/Mediamodifier

Kenise Brown, Editor-in-Chief

As other universities in New Jersey such as Rutgers, Rowan, Felician, and Fairleigh Dickinson froze tuition, NJCU raised theirs. The school’s Board of Trustees voted to raise tuition by 3.5 percent on June 29th.

President Sue Henderson said in an email interview that the tuition was raised to “remain in line with our consistent practices and peers in the state.”

The university’s tuition increases each academic year. Last year, tuition increased by 3 percent without notice to the NJCU community. 

Students were able to share their concerns during the online trustees meeting. 

Safa Mostafa, a student majoring in Political Science said during the meeting to the board “Public universities such as Rowan and Rutgers have frozen their tuition as the vast majority of us are struggling financially because of the continuing devastation of the COVID-19 pandemic.Since most of the students here at New Jersey City University already have economic struggles it confuses me why an increase to the tuition and room and board is even a conversation TODAY. NJCU is known for being one of the most affordable in the state. Let me remind everyone that you can’t have a university without students. They must be taken into consideration when making decisions such as charging them more for their education and housing. Obviously we know that this decision is going to negatively impact some students.”

Mostafa continues “Has the board considered saving money in ways that will offset the budget loss other than a tuition hike… Has the board considered asking those professors who are eligible to take their sabbatical and reducing their salaries? Have you considered reducing the number of adjunct professors? What about choosing NOT to offer some of the special programs, like the alternative teacher’s program? Have you considered postponing salary increases for the upcoming academic year as a possible way to hold the cost of student tuition?

Mostafa concludes “In this special time as our nation faces some of the most challenging changes since the civil war, changes aimed at making us a better nation, we must make decisions that benefit the new America, not for maintaining the status quo. It is the time to show personal sacrifice as NJCU prepares those of us who will have to face our brave new world, there is no room for a self-serving vote. You may still choose to vote for the tuition increase, but you must know that the student body and history will judge you for your vote here today.”

Each member on the board voted in favor to increase tuition excluding a student trustee.

In an online interview with Thyquel Halley, a student representative of the Board of Trustees, he  said he “understands the need to increase tuition in order to gain more financial resources for the various entities throughout the campus.”

“With this increase of [3.5] percent, I would like to see an increase in the quality of education, life, programming, and services offered to benefit students. I think it would be great if we could identify what offices and services on campus we need to see an increased budget in or just more resources dedicated to them.”

However, Halley abstains from voting on the board. “ As a nonvoting member I abstain from all votes brought to the Board of Trustees. My Associate Trustee is a voting member and gets to cast a vote on behalf of the two of us representing the entire student body…I can assure you that the vote is always in favor for the benefit of the entire student body.”

Halley explains why he abstains, “ The way the Board of Trustees works with Student Representatives is 2 are appointed to the position. One serving a 1 year term whom is the voting member and the other serving a 2 year term who is nonvoting the first year and voting the second year. I am serving a 2 year term and currently I’m in my first year which is nonvoting.”

=====
Computed conformers (isolated molecules, atoms numbered as in the SMILES, hydrogens last, machine-learned potential, ±0.1 kcal/mol):

CC(C)[C@@H]1CCCC[C@H]1N:

conformer: shape | energy above the lowest (kcal/mol)
- 1: C1-C2-C4-C5 -60°; C8-C9-N10-H28 -169°; C2 on C4 equatorial; N10 on C9 equatorial | 0.00
- 2: C1-C2-C4-C5 -151°; C8-C9-N10-H28 65°; C2 on C4 equatorial; N10 on C9 equatorial | 1.23
- 3: C1-C2-C4-C5 -177°; C8-C9-N10-H28 -61°; C2 on C4 axial; N10 on C9 axial | 2.32
- 4: C1-C2-C4-C5 81°; C8-C9-N10-H28 68°; C2 on C4 equatorial; N10 on C9 equatorial | 2.37
- 5: C1-C2-C4-C5 -143°; C8-C9-N10-H28 65°; C2 on C4 equatorial; N10 on C9 equatorial | 3.36

NCCC(=O)c1ccc(C(F)(F)F)cc1:

- 1: H16-N1-C2-C3 -75°; N1-C2-C3-C4 67°; C2-C3-C4-O5 3°; C3-C4-C6-C7 -178°; C8-C9-C10-F11 89° | 0.00
- 2: H16-N1-C2-C3 -61°; N1-C2-C3-C4 66°; C2-C3-C4-O5 3°; C3-C4-C6-C7 -179°; C8-C9-C10-F11 -29° | 0.90
- 3: H16-N1-C2-C3 70°; N1-C2-C3-C4 176°; C2-C3-C4-O5 -1°; C3-C4-C6-C7 -179°; C8-C9-C10-F11 89° | 1.52
- 4: H16-N1-C2-C3 169°; N1-C2-C3-C4 67°; C2-C3-C4-O5 72°; C3-C4-C6-C7 20°; C8-C9-C10-F11 153° | 1.85
- 5: H16-N1-C2-C3 -62°; N1-C2-C3-C4 -64°; C2-C3-C4-O5 92°; C3-C4-C6-C7 179°; C8-C9-C10-F11 -164° | 2.01

C=Cc1cccc(C(=O)CC(=O)O)c1:

- 1: C1-C2-C3-C4 171°; C6-C7-C8-O9 179°; C7-C8-C10-C11 178°; C8-C10-C11-O12 -179°; C10-C11-O13-H23 0°; hydrogen bond O13-H···O9 1.71 Å | 0.00
- 2: C1-C2-C3-C4 -165°; C6-C7-C8-O9 -6°; C7-C8-C10-C11 -61°; C8-C10-C11-O12 124°; C10-C11-O13-H23 180° | 0.05
- 3: C1-C2-C3-C4 -172°; C6-C7-C8-O9 -4°; C7-C8-C10-C11 -171°; C8-C10-C11-O12 171°; C10-C11-O13-H23 4°; hydrogen bond O13-H···O9 1.71 Å | 0.07
- 4: C1-C2-C3-C4 7°; C6-C7-C8-O9 1°; C7-C8-C10-C11 177°; C8-C10-C11-O12 -177°; C10-C11-O13-H23 -1°; hydrogen bond O13-H···O9 1.70 Å | 0.08
- 5: C1-C2-C3-C4 172°; C6-C7-C8-O9 -174°; C7-C8-C10-C11 63°; C8-C10-C11-O12 -128°; C10-C11-O13-H23 -180° | 0.59
=====

Halley was then asked why the school didn’t freeze tuition like other universities: “That is a question that we as students have asked the administration but have not received a clear cut answer for yet.”

According to Henderson, NJCU is not the only university in the state to increase tuition. “While some institutions have frozen tuition, not all have.”

In follow up interviews, many students said they disagree with the tuition increase. 

Diana Concepcion, a rising sophomore and a political science major said students will not be able to afford paying more for college. 

“…Many people have lost their jobs, not to mention how many families have suffered after losing their loved ones to the virus. In these stressful and difficult times, students should not have to worry about rising tuition rates because their lives have already been irreversibly impacted by this pandemic. In case of higher tuition rates, the NJCU students will feel more overwhelmed and would have to make some difficult choices: whether that includes transferring to a community college or dropping out all together. Neither of those choices would ultimately benefit NJCU as a university.”

Shouhaybou Mbow, Student Activities Board (SAB) Vice President of Programming, and computer science major said tuition shouldn’t even increase by 1 percent.

“It will affect us negatively especially in this pandemic where everyone has lost their jobs, where everyone is trying to balance life while struggling. It will be good for us students that the increase of the tuition must be at least postponed until next year.”

Matthew Kernodle, a computer science major also said tuition shouldn’t be raised. “…With the rise of coronavirus cases and unemployment, a higher tuition is one of the last things we need. Although many occupations have allowed their employees to work from home, there are still many occupations where it is impossible to work from home. As a result of this, many people have been unable to find work and make money.”

[a table of results, not part of this piece]
____________
## Electron affinities of radicals, calculated (isolated molecules, 298.15 K, machine-learned potential, ±0.03 eV)

radical,anion,electron affinity (eV)
CC(=O)[C]1CCCC1c1ccccc1,CC(=O)[C-]1CCCC1c1ccccc1,1.683
CS(=O)(=O)[C]1CCC=CC1C1CCC1,CS(=O)(=O)[C-]1CCC=CC1C1CCC1,1.922
[CH2]C(=O)C1CCCC1c1ccccc1,[CH2-]C(=O)C1CCCC1c1ccccc1,2.075
[CH2]S(=O)(=O)C1CCC=CC1C1CCC1,[CH2-]S(=O)(=O)C1CCC=CC1C1CCC1,2.262
C#Cc1cc(NC([CH2])=O)[nH]n1,C#Cc1cc(NC([CH2-])=O)[nH]n1,2.426
CC=C[C](C=O)c1ccc(C#N)cc1,CC=C[C-](C=O)c1ccc(C#N)cc1,2.573
O=C([N]Cc1ccccc1)NCc1ccccc1,O=C([N-]Cc1ccccc1)NCc1ccccc1,2.672
O=C(Nc1cc([S])no1)NC1CCNC1,O=C(Nc1cc([S-])no1)NC1CCNC1,3.028
[C]#Cc1cc(NC(C)=O)[nH]n1,[C-]#Cc1cc(NC(C)=O)[nH]n1,3.060
C#CC1=N[N]C(NC(C)=O)=C1,C#Cc1cc(NC(C)=O)[n-]n1,3.083
O=C([N]c1cc(S)no1)NC1CCNC1,O=C([N-]c1cc(S)no1)NC1CCNC1,3.085
C#Cc1cc([N]C(C)=O)[nH]n1,C#Cc1cc([N-]C(C)=O)[nH]n1,3.100
O=C([N]C1CCNC1)Nc1cc(S)no1,O=C([N-]C1CCNC1)Nc1cc(S)no1,3.430

-----

Conformers (computed, gas phase, atoms numbered as in the SMILES, hydrogens last, machine-learned potential, ±0.1 kcal/mol)

**NC(=O)CC(=O)Nc1cccc(Cl)c1**

conformer  shape                                                                                                                       energy above the lowest (kcal/mol)
1          H15-N1-C2-O3 1°; N1-C2-C4-C5 133°; C2-C4-C5-O6 -147°; C4-C5-N7-C8 179°; C5-N7-C8-C9 174°; hydrogen bond N7-H···O3 1.90 Å    0.00
2          H15-N1-C2-O3 -177°; N1-C2-C4-C5 -132°; C2-C4-C5-O6 146°; C4-C5-N7-C8 -179°; C5-N7-C8-C9 7°; hydrogen bond N7-H···O3 1.90 Å  0.05
3          H15-N1-C2-O3 -8°; N1-C2-C4-C5 -49°; C2-C4-C5-O6 61°; C4-C5-N7-C8 179°; C5-N7-C8-C9 -179°; hydrogen bond N1-H···O6 2.08 Å    1.33
4          H15-N1-C2-O3 168°; N1-C2-C4-C5 46°; C2-C4-C5-O6 -55°; C4-C5-N7-C8 178°; C5-N7-C8-C9 8°; hydrogen bond N1-H···O6 2.04 Å      1.42

**CC(=O)NC#CCNC(C)=O**

conformer  shape                                                 energy above the lowest (kcal/mol)
1          C1-C2-N4-C5 3°; C6-C7-N8-C9 -69°; C7-N8-C9-C10 174°   0.00
2          C1-C2-N4-C5 0°; C6-C7-N8-C9 174°; C7-N8-C9-C10 179°   0.26
3          C1-C2-N4-C5 0°; C6-C7-N8-C9 111°; C7-N8-C9-C10 -176°  0.30
4          C1-C2-N4-C5 1°; C6-C7-N8-C9 -118°; C7-N8-C9-C10 173°  0.63
5          C1-C2-N4-C5 0°; C6-C7-N8-C9 108°; C7-N8-C9-C10 -172°  0.65

**N#Cc1cc(C2CC2)n[nH]1**

conformer  shape              energy above the lowest (kcal/mol)
1          C4-C5-C6-C7 -145°  0.00
2          C4-C5-C6-C7 35°    0.36

**OCCc1cccc(/C=N/[C@@H]2CCCS2)c1/N=N/c1ccns1**

conformer  shape                                                                                                                         energy above the lowest (kcal/mol)
1          H24-O1-C2-C3 -26°; O1-C2-C3-C4 78°; C2-C3-C4-C5 101°; C7-C8-C9-N10 28°; C9-N10-C11-C12 115°; hydrogen bond O1-H···N17 1.94 Å  0.00
2          H24-O1-C2-C3 -59°; O1-C2-C3-C4 -63°; C2-C3-C4-C5 -4°; C7-C8-C9-N10 -28°; C9-N10-C11-C12 110°                                  1.51
3          H24-O1-C2-C3 168°; O1-C2-C3-C4 -67°; C2-C3-C4-C5 86°; C7-C8-C9-N10 -158°; C9-N10-C11-C12 -133°                                1.63
4          H24-O1-C2-C3 -64°; O1-C2-C3-C4 -178°; C2-C3-C4-C5 98°; C7-C8-C9-N10 26°; C9-N10-C11-C12 -139°                                 2.30
5          H24-O1-C2-C3 -59°; O1-C2-C3-C4 61°; C2-C3-C4-C5 -104°; C7-C8-C9-N10 -3°; C9-N10-C11-C12 -139°                                 2.68

**OCCc1cccc(/C=N\[C@@H]2CCCS2)c1/N=N/c1ccns1**
____________
Back to the piece.

Marcel Jones, an incoming sophomore and Biology Major said she does not understand why NJCU is increasing tuition. “…It’s very likely that incoming/continuing students will have an even harder time financing their college education.”

Giovania Jones, a student majoring in Psychology and minoring in Dance, said there’s no point in the tuition hikes. “I believe that the increase of tuition is not beneficial for our students being that we are experiencing a lot at the moment and many students struggle with paying for tuition as it is… NJCU should follow the decisions of other universities by freezing tuition for their students.”

In response to students who are unable to pay for tuition, Henderson said: “The maximum Pell Grant award will increase to $6345 from $6195 (+$150). Therefore, students who are eligible for full Pell and full TAG will still have enough funding from those two sources alone to cover their full-time in-state tuition and fees (after the 3.5% increase).

The Pell and TAG (Tuition Aid Grant) grants provide students who need financial aid assistance  through college. 

Henderson continues “Additionally, the University has increased its institutional scholarship budget to 11.5M to assist students.”